**To do**
One line below contains "0.5000 0.3305". Quote it in full.

**Input**
=====
## Crystal structure (computed, from a machine-learned potential, ±1.2 kcal/mol per atom)

### BaCu2H2Ge3O10
Space group Cmcm (No. 63), 72 atoms in the conventional cell
Cell: a = 5.585 Å, b = 10.870 Å, c = 13.570 Å
Ba ×4 at 0.5000 0.3305 0.7500
Cu ×8 at 0.2500 0.2500 0.0000
Ge ×8 at 0.5000 0.0268 0.8770
Ge ×4 at 0.5000 0.5000 0.0000
H ×8 at 0.5000 0.3100 0.1903
O ×8 at 0.5000 0.1799 0.9153
O ×8 at 0.5000 0.3480 0.0576
O ×16 at 0.2578 0.4441 0.9073
O ×4 at 0.5000 0.0508 0.7500
O ×4 at 0.5000 0.2586 0.2500
Volume 205.9 Å³ per formula unit, formation energy -751 kcal/mol
=====

**Result**
Ba ×4 at 0.5000 0.3305 0.7500